Developed By: Barbara (Bobbi) P. Clarke, PhD. RD Professor & Extension Health Specialist, Co-Director for The University of Tennessee Center for Community Health Literacy Immunizations for Adults Protect Your Family’s Health With Immunizations ~ Updated 08/12~
Immunizations for Adults 2
3 Where Do You Get These Immunizations? Doctor’s office Health Department Pharmacies Local hospitals or clinics Health fairs
Immunizations for Adults 4 What do These Shots Cost? Costs vary depending on your insurance coverage. Medicare Part B pays for flu and pneumonia shots. Medicare Part D pays for all remaining shots.
Immunizations for Adults 5 Keep Records of Immunizations Keep an immunization record for each adult member of your family. Ask your doctor for a record to use. Keep these important records in a place where you can easily find them.
Immunizations for Adults 6 Adult Immunization Record
Pasted in at this point: a table of results
=====
Relaxed crystal structures (calculated, from a machine-learned potential, ±0.05 eV per atom)

### Tb4In5S13
Space group Pbam (No. 55), 44 atoms in the conventional cell
Cell: a = 11.825 Å, b = 20.998 Å, c = 3.829 Å
Tb ×4; neighbours 8 S at 2.75–3.15 Å
Tb ×4; neighbours 8 S at 2.80–3.61 Å
In ×2; neighbours 6 S at 2.47–2.71 Å
In ×4; neighbours 6 S at 2.55–2.66 Å
In ×4; neighbours 5 S at 2.44–3.28 Å
S ×4; neighbours 1 In at 2.62 Å, 4 Tb at 2.85–2.88 Å
S ×4; neighbours 4 Tb at 2.75–2.80 Å, 1 In at 3.28 Å
S ×4; neighbours 3 In at 2.47–2.71 Å, 2 Tb at 3.15 Å
S ×4; neighbours 3 In at 2.47–2.56 Å, 1 Tb at 2.85 Å
S ×4; neighbours 2 In at 2.44 Å, 2 Tb at 2.86 Å
S ×4; neighbours 2 In at 2.47–2.55 Å, 2 Tb at 2.81 Å
S ×2; neighbours 4 In at 2.66 Å, 2 Tb at 3.61 Å
Volume 475.4 Å³ per formula unit, formation energy -32.03 eV per formula unit

### La2SbI2
Space group P-3m1 (No. 164), 5 atoms in the conventional cell
Cell: a = 4.508 Å, c = 10.861 Å
La ×2; neighbours 3 Sb at 3.16 Å, 3 I at 3.29 Å
Sb ×1; neighbours 6 La at 3.16 Å
I ×2; neighbours 3 La at 3.29 Å
Volume 191.2 Å³ per formula unit, formation energy -7.98 eV per formula unit

### MnNi2Ga
Space group I4/mmm (No. 139), 8 atoms in the conventional cell
Cell: a = 4.108 Å, c = 5.763 Å
Mn ×2; neighbours 8 Ni at 2.51 Å, 6 Ga at 2.88–2.90 Å
Ga ×2; neighbours 8 Ni at 2.51 Å, 6 Mn at 2.88–2.90 Å
Ni ×4; neighbours 4 Ga at 2.51 Å, 4 Mn at 2.51 Å, 6 Ni at 2.88–2.90 Å
Volume 48.6 Å³ per formula unit, formation energy -1.52 eV per formula unit

### ZnNiBiO5
Space group Pbca (No. 61), 64 atoms in the conventional cell
Cell: a = 5.097 Å, b = 15.014 Å, c = 9.852 Å
Zn ×8; neighbours 5 O at 1.94–2.14 Å
Ni ×8; neighbours 6 O at 1.84–2.11 Å
Bi ×8; neighbours 7 O at 2.11–2.40 Å
O ×8; neighbours 2 Ni at 1.92–2.11 Å, 2 Bi at 2.14–2.40 Å
O ×8; neighbours 1 Ni at 1.94 Å, 2 Zn at 2.10–2.14 Å, 1 Bi at 2.18 Å
O ×8; neighbours 1 Zn at 2.01 Å, 2 Bi at 2.11 Å
O ×8; neighbours 2 Ni at 1.85–2.02 Å, 2 Zn at 1.94–2.03 Å
O ×8; neighbours 1 Ni at 1.84 Å, 2 Bi at 2.12–2.17 Å
Volume 94.2 Å³ per formula unit, formation energy -8.12 eV per formula unit

### GdOF
Space group P4/nmm (No. 129), 6 atoms in the conventional cell
Cell: a = 3.845 Å, c = 5.643 Å
Gd ×2; neighbours 4 O at 2.24 Å, 5 F at 2.27–2.92 Å
O ×2; neighbours 4 Gd at 2.24 Å
F ×2; neighbours 5 Gd at 2.27–2.92 Å
Volume 41.7 Å³ per formula unit, formation energy -12.08 eV per formula unit

### BO3
Space group P1 (No. 1), 16 atoms in the conventional cell
Cell: a = 5.658 Å, b = 5.723 Å, c = 6.058 Å, α = 96.81 °, β = 96.97 °, γ = 115.94 °
B ×1; neighbours 3 O at 1.37 Å
B ×1; neighbours 3 O at 1.37 Å
B ×1; neighbours 3 O at 1.37 Å
B ×1; neighbours 3 O at 1.37 Å
O ×1; neighbours 1 B at 1.37 Å, 1 O at 1.44 Å
O ×1; neighbours 1 B at 1.37 Å, 1 O at 1.45 Å
O ×1; neighbours 1 B at 1.37 Å, 1 O at 1.44 Å
O ×1; neighbours 1 B at 1.37 Å, 1 O at 1.45 Å
O ×1; neighbours 1 B at 1.37 Å, 1 O at 1.45 Å
O ×1; neighbours 1 B at 1.37 Å, 1 O at 1.45 Å
O ×1; neighbours 1 B at 1.38 Å, 1 O at 1.45 Å
O ×1; neighbours 1 B at 1.38 Å, 1 O at 1.45 Å
O ×1; neighbours 1 B at 1.37 Å, 1 O at 1.45 Å
O ×1; neighbours 1 B at 1.37 Å, 1 O at 1.45 Å
O ×1; neighbours 1 B at 1.37 Å, 1 O at 1.45 Å
O ×1; neighbours 1 B at 1.37 Å, 1 O at 1.45 Å
Volume 43.0 Å³ per formula unit, formation energy -4.78 eV per formula unit

* * *

## Crystal structures of Si3As (computed, ±7 meV/atom)

A) Pmmn, 70.5 Å³ per formula unit, energy above the lowest 0 meV/atom
   Si: 1 As at 2.44 Å, 4 Si at 2.48–2.55 Å
   Si: 5 Si at 2.38–2.55 Å
=====
Immunizations for Adults 7 Vital Vaccines for Adults Flu shot – Protects against the influenza virus (the flu) Especially important for adults age 50 and older, pregnant women and adults with chronic diseases. Get the flu shot every year in the fall.
Immunizations for Adults 8 Vital Vaccines for Adults Diphtheria – Protects against diphtheria (severe infection of the throat and respiratory tract) The Diphtheria vaccine is combined with the tetanus vaccine (Td) and sometimes the pertussis vaccine as well (Tdap). Get the Diphtheria vaccine every 10 years. (continued)
Immunizations for Adults 9 Vital Vaccines for Adults Tetanus vaccine – Protects against tetanus (a serious neurological disorder that may occur from a contaminated wound, also called lockjaw) Combined with the Diphtheria vaccine (Td) and/or the pertussis vaccine (Tdap). Get the Tetanus vaccine every 10 years. (continued)
Immunizations for Adults Vital Vaccines for Adults Pertussis vaccine – Protects against whooping cough (a contagious respiratory infection marked by uncontrollable coughing) All adults should get a one-time pertussis booster. It is recommended that adults over 65 get a booster if they plan to have contact with infants under 12 months. Pregnant women are also encouraged to be vaccinated late in pregnancy or right after delivery. 10 (continued)
Immunizations for Adults 11 Vital Vaccines for Adults MMR – Protects against measles, mumps and rubella Adults who were born after 1957 who do not have documented immunity of these conditions should receive one dose of the vaccine. Other people who should consider this vaccine due to greater risk of infection (2 doses): College students Anyone traveling internationally Health care personnel (continued)
Immunizations for Adults 12 Vital Vaccines for Adults Human Papilloma Virus (HPV) – Protects against specific types of the HPV virus Adult Females, aged 18-26, are encouraged to receive either HPV vaccine (Cervarix or Gardasil). Adult Males, aged 18-25, are encouraged to receive the HPV4 vaccine (Gardasil). (continued)
Immunizations for Adults 13 Vital Vaccines for Adults Zoster – Protects against shingles and post-herpatic neuralgia Recommended for people over the age of 60 to prevent and/or weaken the effects of shingles. Also helps to prevent post-herpatic neuralgia (PHN), which is a very painful after-effect of shingles that affects some people. (continued)
Immunizations for Adults 14 Vital Vaccines for Some Adults Pneumococcal vaccine – Protects against bacterial pneumococcus (a serious infection of the lungs) High risk people who should get the pneumococcal vaccine: those who are age 65 or older, have chronic illnesses (such as lung diseases, heart disease, kidney disorders, sickle cell anemia, or diabetes), are recovering from severe illness, or are in nursing homes or other chronic-care facilities. You can get the pneumococcal vaccine when you get the flu shot. Getting the flu shot may prevent pneumonia because this infection is a common complication of the flu.
Immunizations for Adults 15 Vital Vaccines for Some Adults Varicella – Protects against chicken pox It is recommended that adults without prior chicken pox infection receive the varicella vaccine. Chicken pox can be more serious in adults than children. Adults who have not had chicken pox and work in health care settings, schools or daycares are particularly vulnerable. (continued)
Immunizations for Adults 16 Vital Vaccines for Some Adults Hep A – Protects against Hepatitis A (liver infection) Recommended for anyone traveling to countries where the disease is highly prevalent. Highly recommended for persons with chronic liver disease or blood-clotting disorders. (continued)
Immunizations for Adults 17 Vital Vaccines for Some Adults Hep B – Protects against Hepatitis B (liver infection) High risk people that should get the Hep B vaccine: health care workers, kidney dialysis patients, overseas travelers, sexual partners of hepatitis B carriers, people with multiple sex partners, or users of IV drugs (continued)
Immunizations for Adults 18 Vital Vaccines for Some Adults Meningococcal – Protects against Meningitis (inflamed membranes of the brain and spinal cord) Recommended for: Adults who have had a spleenectomy or have certain immunological deficiencies. College students living in residence halls. People in certain vocations due to increased exposure risk (microbiologists, military recruits, persons who travel to countries where meningitis is prevalent). (continued)
Immunizations for Adults 19 What Immunizations do I need?
Immunizations for Adults 20 Immunizations for International Travelers Check with your doctor about necessary vaccines. Need to get them in advance before the trip in order to build-up immunity against the disease. View the CDC’s Travelers Health Web site for more information about vaccinations before traveling to a foreign country:
Immunizations for Adults 21 Should Pregnant Women Get Immunizations? Women that are pregnant should talk with their doctor about their individual level of risk for vaccine-preventable diseases. The flu shot is recommended for women who will be beyond the first trimester of pregnancy during the influenza season. Women with medical conditions that increase their risk for complications of the flu should be vaccinated.
Immunizations for Adults 22 Questions?